The Courage to Feel
Have you ever had that moment when things seem to be going your way… You feel you are attracting just what you are putting out into the universe, which, is so AMAZING… WOW…You feel great!…Then… POW…the wind is knocked out of you?
It feels as if that euphoric feeling of happiness is stunted and you are knocked to your knees in excruciating pain, discomfort & uncertainty. It feels hard to breath and your old, unconscious ways of dealing are knocking heavy at your door.
“What happened? It seemed to be going so well.”, you say to yourself. This experience is universal. For some, it’s a relationship that turns south unexpectedly. For others, it’s a financial situation that creates a hole in the bank account. Maybe it’s a health scare or simply something terribly uncomfortable. Whatever the circumstance- It’s an interruption of expectation- and it creates a strong feeling.
[calculated results, not part of this piece]
/*
## Crystal structures (computed, from a machine-learned potential, ±0.03 eV/atom)

### VSe2O6
Space group P4cc (No. 103), 72 atoms in the conventional cell
Cell: a = 11.165 Å, c = 7.814 Å
V ×4 at 0.5000 0.0000 0.0992; neighbours 6 O at 1.61–2.30 Å
V ×2 at 0.0000 0.0000 0.4248; neighbours 6 O at 1.63–2.28 Å
V ×2 at 0.5000 0.5000 0.6717; neighbours 6 O at 1.63–2.28 Å
Se ×8 at 0.1326 0.2175 0.6038; neighbours 3 O at 1.64–1.82 Å
Se ×8 at 0.6037 0.7403 0.5005; neighbours 3 O at 1.67–1.78 Å
O ×8 at 0.7564 0.7541 0.4376; neighbours 2 Se at 1.78–1.82 Å
O ×2 at 0.0000 0.0000 0.2163; neighbours 2 V at 1.63–2.28 Å
O ×8 at 0.1739 0.9762 0.4673; neighbours 1 Se at 1.69 Å, 1 V at 1.99 Å
O ×2 at 0.5000 0.5000 0.3799; neighbours 2 V at 1.63–2.28 Å
O ×8 at 0.6205 0.3745 0.6289; neighbours 1 Se at 1.69 Å, 1 V at 1.97 Å
O ×4 at 0.5000 0.0000 0.3936; neighbours 2 V at 1.61–2.30 Å
O ×8 at 0.0969 0.3557 0.6553; neighbours 1 Se at 1.64 Å, 1 V at 1.99 Å
O ×8 at 0.8509 0.4050 0.6429; neighbours 1 Se at 1.67 Å, 1 V at 2.00 Å
Volume 121.8 Å³ per formula unit, formation energy -1.417 eV/atom

### V2Se2O9
Space group P2_1/c (No. 14), 52 atoms in the conventional cell
Cell: a = 7.138 Å, b = 7.038 Å, c = 13.913 Å, β = 101.51 °
V ×4 at 0.9627 0.1654 0.5720; neighbours 6 O at 1.58–2.37 Å
V ×4 at 0.3887 0.8795 0.6345; neighbours 5 O at 1.58–1.93 Å
Se ×4 at 0.3944 0.3245 0.6259; neighbours 3 O at 1.69–1.72 Å
Se ×4 at 0.9651 0.7242 0.6440; neighbours 3 O at 1.70 Å
O ×4 at 0.9104 0.6979 0.5199; neighbours 1 Se at 1.70 Å, 1 V at 1.96 Å
O ×4 at 0.5028 0.1103 0.6122; neighbours 1 Se at 1.72 Å, 1 V at 1.87 Å
O ×4 at 0.1842 0.9431 0.5308; neighbours 3 V at 1.77–2.37 Å
O ×4 at 0.8307 0.3242 0.6044; neighbours 1 V at 1.58 Å
O ×4 at 0.2027 0.2383 0.6658; neighbours 1 Se at 1.69 Å, 1 V at 2.00 Å
O ×4 at 0.9430 0.9632 0.6609; neighbours 1 Se at 1.71 Å, 1 V at 1.91 Å
O ×4 at 0.5307 0.4076 0.7313; neighbours 1 Se at 1.69 Å, 1 V at 1.85 Å
O ×4 at 0.2070 0.6971 0.6649; neighbours 1 Se at 1.70 Å, 1 V at 1.93 Å
O ×4 at 0.5279 0.7382 0.5956; neighbours 1 V at 1.58 Å
Volume 171.2 Å³ per formula unit, formation energy -1.647 eV/atom

### V2Se2O11
Space group C2/c (No. 15), 60 atoms in the conventional cell
Cell: a = 15.371 Å, b = 5.519 Å, c = 9.641 Å, β = 112.22 °
V ×8 at 0.6216 0.5898 0.2889; neighbours 6 O at 1.57–2.26 Å
Se ×8 at 0.6464 0.1287 0.0979; neighbours 4 O at 1.61–1.65 Å
O ×4 at 0.5000 0.3904 0.7500; neighbours 2 V at 1.76 Å
O ×8 at 0.6540 0.3883 0.4130; neighbours 1 V at 1.57 Å
O ×8 at 0.6496 0.1279 0.9287; neighbours 1 Se at 1.65 Å, 1 V at 2.00 Å
O ×8 at 0.5934 0.3822 0.1122; neighbours 1 Se at 1.65 Å, 1 V at 1.96 Å
O ×8 at 0.7542 0.1451 0.2242; neighbours 1 Se at 1.65 Å, 1 V at 1.98 Å
O ×8 at 0.5902 0.8960 0.1207; neighbours 1 Se at 1.61 Å, 1 V at 2.26 Å
Volume 189.3 Å³ per formula unit, formation energy -1.440 eV/atom

### YVSe2O8
Space group Pc (No. 7), 24 atoms in the conventional cell
Cell: a = 5.382 Å, b = 10.347 Å, c = 7.558 Å, β = 133.69 °
Y ×2 at 0.6804 0.0013 0.8382; neighbours 8 O at 2.30–2.37 Å
V ×2 at 0.7161 0.5059 0.8869; neighbours 6 O at 1.64–2.28 Å
Se ×2 at 0.3897 0.7238 0.4461; neighbours 3 O at 1.69–1.73 Å
Se ×2 at 0.3092 0.7976 0.9037; neighbours 3 O at 1.70–1.72 Å
O ×2 at 0.6391 0.6759 0.7425; neighbours 1 Se at 1.71 Å, 1 V at 1.96 Å
O ×2 at 0.6285 0.3239 0.8823; neighbours 1 Se at 1.73 Å, 1 V at 1.94 Å
O ×2 at 0.1341 0.4990 0.0657; neighbours 2 V at 1.64–2.28 Å
O ×2 at 0.6611 0.5465 0.0686; neighbours 2 V at 1.65–2.28 Å
*/
For me this time around, it was not one specific BIG thing, but a few mediocre things that stopped me in my tracks…dating again, financials and managing all the specifics to being a single mom. When I started to feel that discomfort, I wanted to disengage and retreat to my bed. I wanted to shut everyone and everything out. (This is also known as my most recent first choice reactive-survival pattern.) At the same time, I had the urge to just push through, stuffing and avoiding those feelings. (Let’s call this my childhood reactive-survival pattern). However, this second choice hadn’t worked for sometime now as I’ve been in the process of more allowing. Once I noticed the old programs yanking hard for my attention, I was able to wake up to what I really needed. I started down my path of tools to feel, deal, and heal because I new by facing the inner, I was creating lasting change for the outer.
These times can come out of nowhere and can steal your energy, visions, and momentum. This interruption of expectation creates an intense emotional reaction. And you are left to unconsciously react by doing what you are most used to doing (your reactive-survival pattern of choice)…
Maybe it looks something like this…(sprinkled with some very mean inner self-talk)
1.Put on your boots and armor and head out for war with your head down and fists up (Fight)
2.disengage and retreat (Flight)
3.Stand mobilized and confused not knowing which way is up or down (Freeze)
These are also known as the fight, flight or freeze response…These are all common reactions when there is a perceived harmful threat. It’s how our brains have been wired since the beginning of time.
However, it is in these moments that COURAGE is our greatest friend.
Courage allows us the opportunity to take a look at what’s really going on inside the mind and body. Courage allows us to open up to finding the causes of our pain within ourselves, rather than just focusing on the external perception or blame. Once we have that awareness then courage is needed once again to allow ourselves to feel and experience the emotions playing out.
By doing this, we allow room for lasting growth, change and happiness to occur. We actually train ourselves to have new choices in how we react and behave.
So how do you do that? How do you create the courage to process the emotions?
To start…we must know that an emotion is a physical sensation in our body experienced as a strong feeling. And no one has died from an emotion. So this is great news. If we can’t die from an emotion then we must be able to feel it, right?
Yes! We begin to connect to our breath and ask ourselves…“What physical sensations am I feeling?” “Where am I feeling it?” “Is it hard, soft, hot, cold?” “Does it take up a lot of space in the body or is it gathered in one specific area?” “What is the intention of this emotion?” What does it mean?” “Is it anger? Is it fear?”
With courage we are able to meet that emotional place rather than avoid or distract or numb. Once we are able to name the appropriate emotion, we start to calm the brain and the body and lesson the hold on the emotion. This opens the door to processing the emotion so we can let it go rather than allowing it to steal our energy and overall sense of self. It allows space for us to choose other options that might help in the moment.
So courage allows us to live empowered. To know that we can handle any situation. Courage teaches us that there is no emotion too strong for us to manage. We all have courage and can use it whenever we choose. This is beautiful to know. This is the heart of living an empowered life. This is what gets me through every day. Knowing I can feel any emotion and still be OK.
As you go through each day, I want you to know you can do it! You can feel your life! You can handle any emotion and survive it! You can thrive from it! Don’t let that emotion take you down! Don’t let it lead you down a road of living in fear because love is right around the corner if you can hold in courage for just a moment. Don’t avoid your feelings or numb them. Welcome them one at a time. Get curious to know yourself. There is a life of true passion, purpose, love and joy for you. Allow yourself to show up and feel all the feels. You’ve got this! We’ve got this!
Love you! Kristine